HERE are the words of former Prime Minister of Trinidad less than a day after he demitted office: “What really rots my gut is that I have to also swallow that the highest court of this land is in London at the Privy Council and if you have to go to the Privy Council, you have to go there by way of some arrangements they make for you. Do you really feel independent? Where your highest court is in a foreign country …. We should get out of the Privy Council and get to the Caribbean Court of Justice (CCJ). Trinidad and Tobago must complete its independence and get the hell out of the Privy Council”
Could you have any respect for a leader who made those words of Monday, March 17, 2025? You should not. And he does not deserve even an ounce of admiration. Here is why. Keith Rowley was Prime Minister of Trinidad for nine and a half years. And guess when Rowley discovered that Trinidad’s highest court is in the UK? – the day before he demitted office.
But there is more to know about Rowley that will rivet your soul. Guess what was the issue Rowley was ranting about when he denounced the Privy Council (PC)?
The new travel restriction imposed by the UK on Trinidad – visa requirement. The logical and commonsensical question to ask is if there was no visa requirement would Rowley have discovered that the PC in the UK is Trinidad’s highest court.
I am going to be rude and say to you that you are a fool if you believe that Rowley would have gravitated towards the CCJ if the visa restriction was not there. Why did Rowley not move out of the PC two years after he became PM? Five years after he became PM? Nine years after he became PM even though
the head office of the CCJ is in Port-of-Spain? The answer is commonsensical. Rowley did not see the need to come out of the PC because he accepted that state of affairs.
Rowley has invited insults on himself by his sudden acceptance of the CCJ because people will ridicule him and ask why he didn’t pull out of the PC when he was PM for nine years. So the question is: does Rowley expect the new PM to do what he, Rowley, did not want to do for nine years?
Will the new PM, Mr. Stuart Young, pull out of the PC? The answer is no. The main elites in the two major parties in Jamaica and Trinidad respectively, do not want their countries to come out of the PC. This is a remnant of the colonial mentality among the middle class in power in Caribbean society since Independence.
At the psychic level, the Caribbean middle class (with Guyana as an exception), believes that the British judges are of higher quality that their Caribbean counterparts. That is the answer for the retention of the PC. It is a serious colonial left-over in the country, Jamaica that gave us reggae and Bob Marley and Marcus Garvey, and Trinidad that gave us the steel pan, calypso and carnival.
How ironic, there is an image of Rowley back-balling during a carnival road march. He was Prime Minister then; he was participating in an indigenous artistry that Trinidad gave the world. But after his bacchanalian abandonment was over, he went back to his office and didn’t recall that Trinidad’s highest court was outside of Trinidad and inside the former colonial power.
There are still some Eastern Caribbean islands within CARICOM that are happy with the PC. Now that Trinidad’s outgoing PM had made a huge noise against the PC, will CARICOM see a wave of movement towards the CCJ? It may happen if Trinidad and Jamaica go in that direction. If they don’t, then those islands will remain within the CCJ.
(a table of results from elsewhere)
<<<
## Computed electron affinities of radicals (isolated molecules, 298.15 K, machine-learned potential, ±0.03 eV)

radical,anion,electron affinity (eV)
CC(=O)Nc1cccc(C(=O)[CH]N)c1,CC(=O)Nc1cccc(C(=O)[CH-]N)c1,1.523
CC(=O)Nc1cccc(C(=O)[CH]N(C)C)c1,CC(=O)Nc1cccc(C(=O)[CH-]N(C)C)c1,1.544
CC(=O)Nc1cccc(C(=O)C[NH])c1,CC(=O)Nc1cccc(C(=O)C[NH-])c1,1.621
[CH2]C(=O)Nc1cccc(C(=O)CCN)c1,[CH2-]C(=O)Nc1cccc(C(=O)CCN)c1,2.030
[CH2]C(=O)Nc1cccc(C(=O)CN(C)C)c1,[CH2-]C(=O)Nc1cccc(C(=O)CN(C)C)c1,2.163
[CH2]C(=O)Nc1cccc(C(=O)CN)c1,[CH2-]C(=O)Nc1cccc(C(=O)CN)c1,2.198
CC(=O)Nc1cccc(C(=O)[CH]F)c1,CC(=O)Nc1cccc(C(=O)[CH-]F)c1,2.222
[CH2]C(=O)Nc1cccc(C(=O)CC=O)c1,[CH2-]C(=O)Nc1cccc(C(=O)CC=O)c1,2.248
[CH2]C(=O)Nc1cccc(C(=O)CCl)c1,[CH2-]C(=O)Nc1cccc(C(=O)CCl)c1,2.318
[CH2]C(=O)Nc1cccc(C(=O)CF)c1,[CH2-]C(=O)Nc1cccc(C(=O)CF)c1,2.324
CC(=O)Nc1cccc(C(=O)[CH]CN)c1,CC(=O)Nc1cccc(C(=O)[CH-]CN)c1,2.337
CC(=O)Nc1cccc(C(=O)[CH]Cl)c1,CC(=O)Nc1cccc(C(=O)[CH-]Cl)c1,2.423
CC(=O)[N]c1cccc(C(=O)CN(C)C)c1,CC(=O)[N-]c1cccc(C(=O)CN(C)C)c1,2.935
CC(=O)[N]c1cccc(C(=O)CCN)c1,CC(=O)[N-]c1cccc(C(=O)CCN)c1,2.978
CC(=O)[N]c1cccc(C(=O)CN)c1,CC(=O)[N-]c1cccc(C(=O)CN)c1,3.030
CC(=O)Nc1cccc(C(=O)[CH]C=O)c1,CC(=O)Nc1cccc(C(=O)[CH-]C=O)c1,3.138
CC(=O)[N]c1cccc(C(=O)CCl)c1,CC(=O)[N-]c1cccc(C(=O)CCl)c1,3.146
CC(=O)[N]c1cccc(C(=O)CF)c1,CC(=O)[N-]c1cccc(C(=O)CF)c1,3.170
CC(=O)[N]c1cccc(C(=O)CC=O)c1,CC(=O)[N-]c1cccc(C(=O)CC=O)c1,3.196
>>>
The text goes on here.
It is quite a sad reflection on the failure of 60 years of Independence in the CARICOM family. But what is tragic is something Rowley mentioned when he was denouncing the PC. I quote him again: “If you think they have come around to treating us like equals, you have another thought coming, many of them still believe we are substandard. We are still inferior and they should treat us how they want to treat us.”
Poor Keith Rowley, he didn’t know this when he refused to accept the Russian COVID-19 vaccine for Trinidad because he thinks it was inferior to the American vaccine. We in Guyana took the Russian vaccine. My family took it and it saved our lives. Goodbye, Mr. Rowley, I hope I never hear about you again.
DISCLAIMER: The views and opinions expressed in this column are solely those of the author and do not necessarily reflect the official policy or position of the Guyana National Newspapers Limited.